Wednesday, January 13, 2010

Limits of imagination

For the first time ever, The Boy has become attached to a lovey. Of sorts. Since birth we have peppered the child with soothers, blankies and assorted stuffed toys, and while he has greatly enjoyed some of them -- the Backyardigans toys, for one, and the stuffed turtles that Soja made -- he's never wanted them to sleep in his bed and accompany him places.

But this Christmas he was given a bizarrely shapen stuffed crab whom he has named Moon, and Moon must go everywhere. And be with him. And be in bed at night. He cuddles Moon. He talks to Moon. He loves Moon.

Moon went to daycare on Monday -- not for the first time. I tucked Moon into The Boy's cubby, and there he stayed all day. And unfortunately .... all night. I forgot him.

And dear LORD, the wailing that happened that night.

My child sobbed -- Sobbed! -- over Moon's absence. He wept copious tears. He hiccuped out that he needed Moon, and Moon needed him, and they had to be together, and he couldn't sleep without him. Moon would miss him! Moon needed him! Moon is his Best! Friend!

(a data listing from elsewhere)
~~~
## Li3NiV4O12 polymorphs (calculated, ±13 kJ/mol)

A) P1, 229.8 Å³ per formula unit, relative energy 4.3 kJ/mol
   Li: 4 to 6 O at 1.95–2.34 Å
   V: 4 to 5 O at 1.63–2.31 Å
   Ni: 6 O at 1.96–2.16 Å
   O: 1 to 2 V at 1.63–2.31 Å, 0 to 2 Li at 1.95–2.34 Å, 0 to 1 Ni at 1.96–2.16 Å
B) P1, 189.4 Å³ per formula unit, relative energy 0.0 kJ/mol
   Li: 6 O at 1.91–2.32 Å
   V: 6 O at 1.68–2.36 Å
   Ni: 6 O at 1.99–2.08 Å
   O: 2 V at 1.68–2.36 Å, 1 to 2 Li at 1.91–2.32 Å, 0 to 1 Ni at 1.99–2.08 Å

* * *

Reactions of solids, 0 K (computed, machine-learned potential)

SrBr2 + BaO = SrO + BaBr2   −19 ± 1.9 kcal/mol
3 K2S + 2 GdCl3 = 6 KCl + Gd2S3   −157 ± 9 kcal/mol

---

2 K3N + 3 Ag2O -> 3 K2O + 2 Ag3N   −163 ± 13 kcal/mol
BaO + ZnSe -> BaSe + ZnO   −20 ± 3 kcal/mol
3 Cs2O + 2 GaCl3 -> 6 CsCl + Ga2O3   −406 ± 7 kcal/mol
6 AgBr + Gd2Te3 -> 3 Ag2Te + 2 GdBr3   −87 ± 12 kcal/mol
K2Se + MgBr2 -> 2 KBr + MgSe   −44 ± 4 kcal/mol
K2Se + CaI2 -> 2 KI + CaSe   −47 ± 4 kcal/mol

---

2 Li3N + 3 MgO = 3 Li2O + Mg3N2
Formation energies (kcal/mol): Li3N -40.1; MgO -144.3; Li2O -143.6; Mg3N2 -104.6.
ΔE = 3×(-143.6) + 1×(-104.6) − 2×(-40.1) − 3×(-144.3) ≈ -22 ± 11 kcal/mol

Ca3N2 + 2 YCl3 = 3 CaCl2 + 2 YN
Formation energies (kcal/mol): Ca3N2 -97; YCl3 -243; CaCl2 -191; YN -89.
ΔE = 3×(-191) + 2×(-89) − 1×(-97) − 2×(-243) = -168 ± 10 kcal/mol

Rb2S + ZnI2 = 2 RbI + ZnS
Formation energies (kcal/mol): Rb2S -84; ZnI2 -52; RbI -80; ZnS -48.
ΔE = 2×(-80) + 1×(-48) − 1×(-84) − 1×(-52) = -72 ± 3 kcal/mol

---

3 MgBr2 + Zn3N2 → Mg3N2 + 3 ZnBr2   160 ± 50 kJ/mol
BeO + SrCl2 → BeCl2 + SrO   354 ± 8 kJ/mol
2 Li3N + 3 CdSe → 3 Li2Se + Cd3N2   -262 ± 50 kJ/mol
6 NaI + La2Se3 → 3 Na2Se + 2 LaI3   403 ± 50 kJ/mol
Na2Te + Ag2O → Na2O + Ag2Te   -91 ± 17 kJ/mol
BeSe + CaS → BeS + CaSe   -26 ± 12 kJ/mol

* * *

Crystal structures (calculated, machine-learned potential, ±0.05 eV/atom)

MgW2O4F4
Space group P-4m2 (No. 115), 11 atoms in the conventional cell
Cell: a = 3.770 Å, c = 9.397 Å
Mg ×1 at 0.5000 0.5000 0.0000; neighbours 4 F at 1.93 Å, 2 O at 2.11 Å
W ×2 at 0.5000 0.0000 0.2772; neighbours 2 F at 1.84–2.19 Å, 4 O at 1.88–1.95 Å
O ×2 at 0.5000 0.5000 0.7752; neighbours 2 W at 1.95 Å, 1 Mg at 2.11 Å
O ×2 at 0.0000 0.0000 0.7248; neighbours 2 W at 1.88 Å
F ×2 at 0.5000 0.0000 0.0444; neighbours 2 Mg at 1.93 Å, 1 W at 2.19 Å
F ×2 at 0.5000 0.0000 0.4735; neighbours 1 W at 1.84 Å
Volume 133.5 Å³ per formula unit, formation energy -2.549 eV/atom

Pb3Br2O2
Space group Pnma (No. 62), 28 atoms in the conventional cell
Cell: a = 12.153 Å, b = 5.841 Å, c = 9.711 Å
Pb ×4 at 0.5790 0.7500 0.5796; neighbours 4 O at 2.34–2.44 Å, 3 Br at 3.41–3.53 Å
Pb ×4 at 0.7869 0.7500 0.8669; neighbours 2 O at 2.22 Å, 4 Br at 3.00–3.56 Å
Pb ×4 at 0.0575 0.7500 0.2896; neighbours 2 O at 2.27 Å, 5 Br at 3.08–3.60 Å
Br ×4 at 0.8692 0.7500 0.5752; neighbours 5 Pb at 3.00–3.60 Å
Br ×4 at 0.3106 0.7500 0.3041; neighbours 7 Pb at 3.08–3.56 Å
O ×8 at 0.9218 0.4957 0.8896; neighbours 4 Pb at 2.22–2.44 Å
Volume 172.3 Å³ per formula unit, formation energy -1.120 eV/atom

Ag2MgMn2O4
Space group Cm (No. 8), 18 atoms in the conventional cell
Cell: a = 5.536 Å, b = 2.957 Å, c = 14.191 Å, β = 90.55 °
Mg ×2 at 0.1857 0.5000 0.6284; neighbours 3 O at 1.98 Å
Mn ×2 at 0.4511 0.5000 0.4469; neighbours 5 O at 1.98–2.31 Å
Mn ×2 at 0.0101 0.0000 0.0221; neighbours 6 O at 1.94–2.23 Å
Ag ×2 at 0.3740 0.0000 0.7971; neighbours 1 O at 2.21 Å
Ag ×2 at 0.1371 0.5000 0.2385; neighbours 2 O at 2.06 Å
~~~
(end of the data)

The drama went on.

In a desperate effort to change the subject to something happier, I told him that Moon would be having a Great! Time! there all by himself! He'd have his pick of all the toys! What would Moon play with if he could pick whatever he wanted to???!!

The sobbing ceased a tad, and then The Boy said, "Mommy." (honestly, Mommy.) "He's not REAL."

Colour me confused. Because Moon can need him, but Moon is not real enough to go out and play with the toys. Interesting how his little mind works. Moon is real, I guess, on an emotional level for him, but not a physical one. Which is a very interesting dichotomy.

We went back to daycare the next day and unearthed Moon from the cubby. I told The Boy I'd take Moon home, so as to be sure we'd remember him, but he was adamant that he stay. That afternoon, I had to search the place for Moon, who was eventually found buried under some pillows under the indoor climber, with a jaunty scarf tied about his neck. Clearly Moon had had a very interesting day.


wealhtheow said...

OMG have we ever had that EXACT CONVERSATION with SP. Several times. (SP is a serial monogamist with respect to comfort objects.) I am SO glad it isn't just my kid!

The ways kids' minds work is endlessly fascinating to me.

Unrelated to the article above, a table of results:
____________
Relaxed crystal structure (calculated, machine-learned potential, ±3 kJ/mol per atom)

V2O5
Space group P1 (No. 1), 105 atoms in the conventional cell
Cell: a = 10.853 Å, b = 11.487 Å, c = 12.144 Å, α = 91.11 °, β = 90.68 °, γ = 94.38 °
V: neighbours 4 to 6 O at 1.56–2.74 Å, 0 to 2 V at 2.73–2.86 Å
O: neighbours 1 to 3 V at 1.56–2.74 Å, 0 to 1 O at 1.40–1.48 Å
Volume 100.6 Å³ per formula unit, formation energy -1449 kJ/mol

* * *

V2O5
Space group P1 (No. 1), 105 atoms in the conventional cell
Cell: a = 11.036 Å, b = 11.968 Å, c = 12.032 Å, α = 93.88 °, β = 90.53 °, γ = 94.79 °
V: neighbours 4 to 6 O at 1.57–2.72 Å, 0 to 1 V at 2.73 Å
O: neighbours 1 to 4 V at 1.57–2.72 Å
Volume 105.3 Å³ per formula unit, formation energy -1503 kJ/mol
____________

erin said...

Hee! Man, I love your kid. He is so awesome.

wealhtheow said...

Actual conversation from yesterday, just after we got off the bus:

[SP stops suddenly in the middle of the sidewalk. I wait for her to catch up. She doesn't. I turn around.]

~~~
## Crystal structures (computed, from a machine-learned potential, ±1.2 kcal/mol per atom)

Li7Co3Mn2O12
Space group Pm (No. 6), 24 atoms in the conventional cell
Cell: a = 4.967 Å, b = 2.820 Å, c = 13.916 Å, β = 90.97 °
Li ×1 at 0.4949 0.0000 0.0057; neighbours 6 O at 1.93–2.21 Å
Li ×1 at 0.3392 0.5000 0.8380; neighbours 6 O at 1.99–2.18 Å
Li ×1 at 0.1589 0.0000 0.6724; neighbours 6 O at 2.03–2.15 Å
Li ×1 at 0.0005 0.5000 0.4948; neighbours 6 O at 1.98–2.16 Å
Li ×1 at 0.6703 0.5000 0.1731; neighbours 6 O at 2.08–2.27 Å
Li ×1 at 0.8500 0.0000 0.3183; neighbours 6 O at 1.87–2.32 Å
Li ×1 at 0.1662 0.0000 0.1714; neighbours 6 O at 1.98–2.11 Å
Mn ×1 at 0.0072 0.5000 0.0035; neighbours 6 O at 1.76–2.04 Å
Mn ×1 at 0.4976 0.0000 0.5000; neighbours 6 O at 1.86–1.94 Å
Co ×1 at 0.8310 0.0000 0.8316; neighbours 6 O at 1.90–1.93 Å
Co ×1 at 0.6647 0.5000 0.6672; neighbours 6 O at 1.89–1.95 Å
Co ×1 at 0.3322 0.5000 0.3297; neighbours 6 O at 1.83–2.05 Å
O ×1 at 0.8463 0.0000 0.0713; neighbours 2 Mn at 1.88 Å, 4 Li at 1.96–2.19 Å
O ×1 at 0.6928 0.5000 0.9075; neighbours 2 Co at 1.90 Å, 3 Li at 1.99–2.21 Å, 1 Mn at 2.04 Å
O ×1 at 0.5265 0.0000 0.7442; neighbours 3 Co at 1.91–1.92 Å, 3 Li at 2.07–2.14 Å
O ×1 at 0.3543 0.5000 0.5801; neighbours 2 Mn at 1.94 Å, 1 Co at 1.95 Å, 3 Li at 2.10–2.15 Å
O ×1 at 0.0222 0.5000 0.2567; neighbours 1 Co at 1.83 Å, 5 Li at 1.87–2.08 Å
O ×1 at 0.1971 0.0000 0.4189; neighbours 1 Mn at 1.86 Å, 2 Co at 2.00 Å, 3 Li at 2.02–2.20 Å
O ×1 at 0.1354 0.0000 0.9164; neighbours 1 Co at 1.90 Å, 2 Mn at 1.97 Å, 3 Li at 2.06–2.16 Å
O ×1 at 0.9684 0.5000 0.7514; neighbours 3 Co at 1.89–1.93 Å, 3 Li at 2.03–2.18 Å
O ×1 at 0.8045 0.0000 0.5878; neighbours 2 Co at 1.93 Å, 1 Mn at 1.94 Å, 3 Li at 2.10–2.16 Å
O ×1 at 0.6449 0.5000 0.4278; neighbours 2 Mn at 1.89 Å, 3 Li at 1.98–2.32 Å, 1 Co at 2.05 Å
O ×1 at 0.3084 0.5000 0.0714; neighbours 1 Mn at 1.76 Å, 5 Li at 1.93–2.27 Å
O ×1 at 0.4865 0.0000 0.2606; neighbours 2 Co at 1.88 Å, 4 Li at 1.96–2.08 Å
Volume 194.9 Å³ per formula unit, formation energy -1060 kcal/mol

---

Mg5MnSb4
Space group P3m1 (No. 156), 10 atoms in the conventional cell
Cell: a = 4.518 Å, c = 14.335 Å
Mg ×1 at 0.0000 0.0000 0.9990; neighbours 6 Sb at 3.08 Å
Mg ×1 at 0.0000 0.0000 0.5016; neighbours 6 Sb at 3.07 Å
Mg ×1 at 0.3333 0.6667 0.1836; neighbours 4 Sb at 2.80–2.92 Å, 3 Mg at 3.23 Å
Mg ×1 at 0.6667 0.3333 0.8143; neighbours 4 Sb at 2.79–2.86 Å, 3 Mn at 3.20 Å
Mg ×1 at 0.6667 0.3333 0.3167; neighbours 4 Sb at 2.80–2.92 Å, 3 Mg at 3.23 Å
Mn ×1 at 0.3333 0.6667 0.6849; neighbours 4 Sb at 2.79–2.86 Å, 3 Mg at 3.20 Å
Sb ×1 at 0.3333 0.6667 0.8844; neighbours 6 Mg at 2.79–3.08 Å, 1 Mn at 2.86 Å
Sb ×1 at 0.3333 0.6667 0.3875; neighbours 7 Mg at 2.80–3.08 Å
Sb ×1 at 0.6667 0.3333 0.6151; neighbours 3 Mn at 2.79 Å, 4 Mg at 2.86–3.07 Å
Sb ×1 at 0.6667 0.3333 0.1128; neighbours 7 Mg at 2.80–3.08 Å
Volume 253.4 Å³ per formula unit, formation energy -100 kcal/mol

---

Sr10P6BrO24F
Space group P3 (No. 143), 42 atoms in the conventional cell
Cell: a = 9.781 Å, c = 7.226 Å
Sr ×1 at 0.3333 0.6667 0.5016; neighbours 9 O at 2.56–2.89 Å
Sr ×1 at 0.0000 0.0000 0.9905; neighbours 9 O at 2.60–2.70 Å
Sr ×1 at 0.0000 0.0000 0.4842; neighbours 9 O at 2.48–3.16 Å
Sr ×1 at 0.3333 0.6667 0.0061; neighbours 9 O at 2.57–2.76 Å
Sr ×3 at 0.4094 0.0590 0.7413; neighbours 8 O at 2.42–3.36 Å, 1 Br at 2.97 Å
Sr ×3 at 0.9022 0.5788 0.2530; neighbours 1 F at 2.48 Å, 6 O at 2.48–2.82 Å, 1 Br at 3.27 Å
~~~
The article goes on here.

Me: SP? What's up, dude?
SP: Mommy ... where's Birdie?
Me [rolling eyes inside]: Isn't she still on your shoulder?
SP: No! She's not there! [face crumples up] We must have left her on the bus!!
Me: Are you sure she's not ... I don't know ... around here somewhere, exploring the neighbourhood?
SP: No! She's not! She must be on the bus! Where else could she be?
Me: Um--
SP: How will I ever find her?!
Me: Um ...
[SP goes back towards the bus stop to look for Birdie. A few seconds later she's back, holding out one index finger for Birdie to perch on.]
SP: Mommy! Look! I found Birdie!
Me: Oh, good! Where was she?
SP [pointing]: She was up on the chimney of that house there, looking down at everything! [to finger] Now, you stay right there until we get home.

These kids, I tell ya...